**Input**
Crystal structures (calculated, ±0.03 eV/atom)

### K3Ti8O17
Space group P1 (No. 1), 56 atoms in the conventional cell
Cell: a = 7.588 Å, b = 8.028 Å, c = 12.022 Å, α = 94.69 °, β = 90.00 °, γ = 103.66 °
K ×1 at 0.2557 0.0251 0.5572
K ×1 at 0.7781 0.1151 0.8190
K ×1 at 0.2809 0.1194 0.8392
K ×1 at 0.7206 0.8801 0.1611
K ×1 at 0.2208 0.8852 0.1809
K ×1 at 0.7433 0.9755 0.4437
Ti ×1 at 0.5576 0.2252 0.0761
Ti ×1 at 0.0530 0.2181 0.0726
Ti ×1 at 0.0767 0.3040 0.3269
Ti ×1 at 0.5748 0.3011 0.3253
Ti ×1 at 0.0974 0.3956 0.5782
Ti ×1 at 0.6002 0.3948 0.5768
Ti ×1 at 0.6208 0.4859 0.8298
Ti ×1 at 0.1228 0.4876 0.8307
Ti ×1 at 0.3776 0.5121 0.1691
Ti ×1 at 0.8790 0.5143 0.1703
Ti ×1 at 0.9017 0.6052 0.4227
Ti ×1 at 0.4007 0.6046 0.4222
Ti ×1 at 0.4250 0.6955 0.6730
Ti ×1 at 0.9238 0.6994 0.6747
Ti ×1 at 0.9439 0.7746 0.9239
Ti ×1 at 0.4451 0.7815 0.9271
O ×1 at 0.0017 0.0090 0.0026
O ×1 at 0.4971 0.9909 0.9973
O ×1 at 0.5351 0.1179 0.2313
O ×1 at 0.0270 0.1259 0.2266
O ×1 at 0.5521 0.2132 0.4666
O ×1 at 0.0544 0.2134 0.4662
O ×1 at 0.5689 0.2985 0.7065
O ×1 at 0.0803 0.2997 0.7080
O ×1 at 0.5874 0.3466 0.9333
O ×1 at 0.0870 0.3486 0.9362
O ×1 at 0.3159 0.2739 0.0890
O ×1 at 0.8214 0.2756 0.0882
O ×1 at 0.8426 0.3701 0.3268
O ×1 at 0.3426 0.3704 0.3250
O ×1 at 0.8638 0.4538 0.5671
O ×1 at 0.3632 0.4545 0.5666
O ×1 at 0.8860 0.5428 0.8110
O ×1 at 0.3856 0.5433 0.8120
O ×1 at 0.6135 0.4555 0.1882
O ×1 at 0.1150 0.4587 0.1889
O ×1 at 0.6364 0.5467 0.4341
O ×1 at 0.1365 0.5451 0.4322
O ×1 at 0.6575 0.6300 0.6745
O ×1 at 0.1574 0.6294 0.6737
O ×1 at 0.6793 0.7266 0.9113
O ×1 at 0.1831 0.7238 0.9114
O ×1 at 0.9141 0.6539 0.0671
O ×1 at 0.4123 0.6507 0.0633
O ×1 at 0.9192 0.7022 0.2936
O ×1 at 0.4306 0.6996 0.2918
O ×1 at 0.9464 0.7867 0.5335
O ×1 at 0.4466 0.7867 0.5337
O ×1 at 0.4639 0.8742 0.7730
O ×1 at 0.9763 0.8822 0.7689
Volume 354.5 Å³ per formula unit, formation energy −3.133 eV/atom

### K2Ti8O17
Space group C2/m (No. 12), 54 atoms in the conventional cell
Cell: a = 15.621 Å, b = 3.770 Å, c = 11.950 Å, β = 95.80 °
K ×4 at 0.5549 0.0000 0.3035
Ti ×4 at 0.6101 0.5000 0.5720
Ti ×4 at 0.6519 0.5000 0.8281
Ti ×4 at 0.6944 0.5000 0.0761
Ti ×4 at 0.7422 0.5000 0.3315
O ×4 at 0.5650 0.5000 0.7180
O ×4 at 0.6066 0.5000 0.9622
O ×4 at 0.6508 0.5000 0.2095
O ×4 at 0.6711 0.5000 0.4353
O ×4 at 0.6372 0.0000 0.5835
O ×4 at 0.6868 0.0000 0.8219
O ×4 at 0.7286 0.0000 0.0677
O ×4 at 0.7725 0.0000 0.3185
O ×2 at 0.0000 0.0000 0.5000
Volume 350.1 Å³ per formula unit, formation energy −3.172 eV/atom

KTi4O8
Space group I4/m (No. 87), 26 atoms in the conventional cell
Cell: a = 10.077 Å, c = 2.965 Å
K ×2; neighbours 12 O at 2.95–3.38 Å
Ti ×8; neighbours 6 O at 1.93–2.00 Å
O ×8; neighbours 3 Ti at 1.98–2.00 Å, 2 K at 2.95 Å
O ×8; neighbours 3 Ti at 1.93–1.96 Å, 1 K at 3.38 Å
Volume 150.5 Å³ per formula unit, formation energy -3.149 eV/atom

K2Ti2O5
Space group C2/m (No. 12), 18 atoms in the conventional cell
Cell: a = 11.351 Å, b = 3.786 Å, c = 6.545 Å, β = 100.04 °
K ×4; neighbours 9 O at 2.69–3.44 Å
Ti ×4; neighbours 5 O at 1.71–1.99 Å
O ×4; neighbours 3 Ti at 1.97 Å, 2 K at 2.69–3.44 Å
O ×4; neighbours 1 Ti at 1.71 Å, 5 K at 2.69–3.16 Å
O ×2; neighbours 2 Ti at 1.89 Å, 4 K at 3.00 Å
Volume 138.5 Å³ per formula unit, formation energy -2.897 eV/atom

KTiO3
Space group P4mm (No. 99), 5 atoms in the conventional cell
Cell: a = 3.673 Å, c = 5.480 Å
K ×1; neighbours 8 O at 2.78–2.83 Å
Ti ×1; neighbours 5 O at 1.70–1.94 Å

**To do**
Write out the line further up that has "0.6868 0.0000".

**Result**
O ×4 at 0.6868 0.0000 0.8219